Cards (41)

  • Algorithm
    A finite sequence of rigorous instructions used to solve a class of specific problems or perform a computation
  • Algorithms
    • They are well-defined sequential computational techniques that accept input and produce the desired output
    • They must be accurate, stopping with the proper output for each input instance
    • They are essential tools for tasks requiring a lot of calculations or data processing
    • They can be standardized and shared among different teams or organizations, facilitating collaboration and knowledge sharing
  • Algorithm examples
-- simulation data --
____________
**Vibrations, computed (isolated molecules, harmonic)**

COc1ccc(COC(=O)/C=C\C(F)F)cc1, C12H12F2O3

Frequencies (harmonic, cm-1): 11, 22, 28, 41, 64, 85, 123, 137, 201, 214, 250, 263, 272, 310, 368, 391, 408, 424, 458, 479, 519, 533, 586, 641, 647, 725, 728, 744, 776, 828, 840, 844, 864, 890, 960, 979, 991, 1015, 1016, 1033, 1082, 1086, 1096, 1129, 1132, 1182, 1196, 1213, 1229, 1249, 1254, 1284, 1303, 1338, 1362, 1363, 1399, 1405, 1458, 1463, 1480, 1497, 1507, 1518, 1558, 1631, 1665, 1721, 1774, 3024, 3092, 3093, 3152, 3160, 3176, 3177, 3195, 3196, 3208, 3209, 3223
Zero-point energy: 587 kJ/mol
Entropy at 298.15 K (vibrations below 60 cm^-1 counted as 60): 541.9 J/(mol K)
Rotational constants (GHz): 0.879, 0.179, 0.160

COc1ccc(COC(=O)/C=C/CN)cc1, C12H15NO3

Frequencies (harmonic, cm-1): 18, 27, 48, 70, 84, 116, 122, 166, 193, 206, 240, 254, 274, 281, 302, 353, 376, 424, 446, 493, 525, 571, 590, 646, 696, 727, 740, 776, 823, 833, 843, 865, 870, 922, 936, 953, 988, 997, 1004, 1027, 1032, 1043, 1084, 1127, 1132, 1171, 1183, 1195, 1205, 1213, 1248, 1282, 1299, 1306, 1324, 1337, 1350, 1362, 1410, 1432, 1458, 1480, 1496, 1496, 1506, 1518, 1557, 1630, 1659, 1665, 1715, 1770, 2977, 3021, 3051, 3088, 3089, 3148, 3158, 3168, 3175, 3196, 3210, 3221, 3221, 3510, 3600
Zero-point energy: 672 kJ/mol
Entropy at 298.15 K (vibrations below 60 cm^-1 counted as 60): 535.3 J/(mol K)
Rotational constants (GHz): 1.048, 0.195, 0.185

COc1ccc(COC(=O)/C=C/N(C)C)cc1, C13H17NO3

Frequencies (harmonic, cm-1): 18, 24, 42, 63, 87, 104, 115, 126, 160, 177, 206, 217, 244, 266, 283, 299, 320, 364, 385, 413, 425, 458, 491, 525, 559, 594, 646, 723, 732, 745, 775, 816, 828, 838, 862, 871, 951, 965, 980, 1004, 1007, 1033, 1049, 1084, 1092, 1123, 1130, 1132, 1167, 1183, 1187, 1197, 1213, 1248, 1270, 1281, 1299, 1330, 1336, 1360, 1379, 1404, 1444, 1455, 1457, 1475, 1480, 1493, 1495, 1497, 1506, 1518, 1520, 1538, 1557, 1631, 1664, 1681, 1750, 3003, 3007, 3022, 3084, 3088, 3090, 3093, 3138, 3142, 3143, 3156, 3175, 3182, 3197, 3206, 3220, 3232
Zero-point energy: 745 kJ/mol
Entropy at 298.15 K (vibrations below 60 cm^-1 counted as 60): 563.3 J/(mol K)
Rotational constants (GHz): 0.858, 0.173, 0.160

CP(C)/C=C/C(=O)OCC(F)F, C7H11F2O2P

Frequencies (harmonic, cm-1): 19, 39, 51, 65, 88, 116, 144, 196, 201, 216, 250, 270, 283, 311, 340, 391, 480, 517, 590, 684, 699, 720, 725, 794, 830, 865, 898, 901, 929, 964, 972, 1008, 1074, 1123, 1148, 1162, 1193, 1258, 1311, 1317, 1329, 1336, 1367, 1410, 1458, 1467, 1468, 1476, 1481, 1483, 1664, 1782, 3027, 3030, 3097, 3116, 3117, 3118, 3132, 3132, 3133, 3169, 3196
Zero-point energy: 461 kJ/mol
Entropy at 298.15 K (vibrations below 60 cm^-1 counted as 60): 504.8 J/(mol K)
Rotational constants (GHz): 2.349, 0.245, 0.240

CP(C)/C=C\C(=O)OCC=O, C7H11O3P

Frequencies (harmonic, cm-1): 23, 56, 77, 110, 119, 156, 174, 194, 211, 220, 267, 281, 288, 374, 395, 537, 635, 665, 692, 706, 725, 772, 802, 827, 838, 876, 895, 924, 949, 973, 995, 1105, 1120, 1191, 1237, 1303, 1311, 1328, 1390, 1403, 1410, 1459, 1466, 1471, 1479, 1488, 1634, 1770, 1804, 2934, 3028, 3038, 3060, 3116, 3117, 3119, 3125, 3132, 3164, 3199
Zero-point energy: 450 kJ/mol
Entropy at 298.15 K (vibrations below 60 cm^-1 counted as 60): 475.3 J/(mol K)
Rotational constants (GHz): 2.225, 0.476, 0.434

CP(C)/C=C/C(=O)OCCN, C7H14NO2P
____________
(end of the data)
    • Example 1: Algorithm to solve a specific problem or perform a computation
    • Example 2: Another algorithm demonstrating the use of algorithms
  • Asymptotic analysis
    Used to describe the running time of an algorithm as the input size increases
  • Big-O notation
    A mathematical notation used to describe the upper bound of an algorithm's running time
  • Omega notation
    Used to describe the lower bound of an algorithm's running time, representing the best-case scenario
  • Theta notation
    Used to describe the exact running time of an algorithm, representing both the upper and lower bounds
  • Factors affecting algorithm efficiency
    • Finiteness: Algorithms must conclude within a predetermined number of steps
    • Correctness: Algorithms should generate proper results regardless of the input size
    • Time Complexity: The time required for an algorithm to complete its task
    • Space Complexity: The amount of memory an algorithm requires to execute
Unrelated to the page above, calculated results:
'''
Distorted molecules: calculated forces (eV/Å, ±0.009) and positions (Å); atoms in the order of the SMILES, hydrogens last

CC/C=C/CC1CCC1:

Energy above the relaxed shape: 2.073 eV

Forces:
C1 2.018 -2.264 -2.405
C2 -4.068 -4.463 0.426
C3 -0.392 3.689 2.186
C4 5.043 -1.969 -1.088
C5 3.964 -2.474 2.158
C6 -1.273 -3.194 -1.794
C7 -0.629 4.141 1.528
C8 2.202 -4.524 -0.809
C9 0.167 0.975 1.049
H10 -0.210 0.123 -0.106
H11 -0.796 -0.433 0.613
H12 -1.170 3.483 1.395
H13 0.125 1.301 -0.173
H14 0.980 0.820 -0.899
H15 0.059 -1.290 -1.021
H16 -1.087 1.069 0.552
H17 -2.340 1.505 -1.828
H18 -0.634 1.164 0.663
H19 -0.275 0.936 0.897
H20 -0.541 -0.449 -0.717
H21 0.506 -1.608 -1.020
H22 -1.166 1.330 1.454
H23 -0.089 1.862 -0.220
H24 -0.711 0.324 -0.267
H25 0.317 -0.056 -0.575

Positions:
C1 -3.637 -0.232 -0.816
C2 -2.905 -1.059 0.196
C3 -1.741 -0.523 0.749
C4 -0.588 -1.080 0.724
C5 0.668 -0.407 1.168
C6 1.748 -0.076 0.111
C7 1.351 0.939 -0.915
C8 2.789 1.474 -0.965
C9 3.046 0.656 0.376
H10 -4.552 -0.705 -1.137
H11 -2.958 -0.019 -1.692
H12 -3.761 0.658 -0.376
H13 -2.724 -2.131 -0.143
H14 -3.668 -1.328 1.030
H15 -1.819 0.466 1.328
H16 -0.311 -2.050 0.199
H17 1.389 -1.122 1.961
H18 0.535 0.469 1.740
H19 1.989 -1.029 -0.482
H20 0.870 0.721 -1.832
H21 0.768 1.801 -0.367
H22 3.397 0.885 -1.798
H23 3.127 2.456 -0.944
H24 3.987 0.084 0.523
H25 2.887 1.283 1.283

C=C[C@H](OC(=O)CCC#N)C1CCC1:

Energy above the relaxed shape: 10.303 eV

Forces:
C1 -0.388 0.787 -2.157
C2 -1.602 -4.698 -5.137
C3 6.001 1.283 2.854
O4 -0.357 -0.317 2.535
C5 -7.179 -5.910 -2.064
O6 5.493 5.265 1.085
C7 2.272 -2.502 -2.032
C8 -9.499 -4.505 1.952
C9 -1.802 -0.856 0.475
N10 6.321 6.720 -2.526
C11 -6.082 3.595 -9.106
C12 1.365 -1.880 2.807
C13 1.769 7.054 -0.934
C14 3.483 0.413 3.128
H15 -0.841 2.370 2.266
H16 3.395 -1.196 2.499
H17 -2.767 1.449 0.549
H18 0.236 -0.479 -0.173
H19 -0.181 1.961 2.438
H20 -1.470 0.620 -0.558
H21 0.498 -0.481 -0.560
H22 3.927 -0.383 -0.190
H23 -1.656 -2.144 1.705
H24 0.218 -0.718 0.057
H25 0.615 0.225 -1.526
H26 -1.526 -3.014 3.343
H27 0.013 -1.685 -0.436
H28 0.421 -0.930 -0.165
H29 -0.676 -0.040 -0.129

Positions:
C1 -0.681 -3.035 -1.293
C2 -0.016 -2.228 -0.309
C3 -0.863 -1.141 0.166
O4 0.213 0.079 -0.364
C5 -0.196 0.780 -1.340
O6 -1.373 0.129 -1.921
C7 0.683 1.897 -1.674
C8 0.329 2.651 -2.887
C9 1.065 3.653 -3.249
N10 1.811 4.394 -3.538
C11 -0.443 -1.127 1.862
C12 -1.004 0.162 2.464
C13 0.209 -0.427 3.468
C14 0.867 -1.157 2.290
H15 -0.234 -3.963 -1.957
H16 -1.786 -2.622 -1.909
H17 1.120 -2.562 -0.163
H18 -1.864 -0.864 -0.139
H19 0.942 2.436 -0.850
H20 1.717 1.365 -1.761
H21 0.025 1.990 -3.677
H22 -1.087 2.992 -2.717
H23 -0.983 -1.980 1.994
H24 -2.023 0.223 2.854
H25 -0.730 1.176 2.282
H26 -0.329 -0.729 4.239
H27 0.709 0.537 3.853
H28 1.259 -2.096 2.593
H29 1.661 -0.546 1.843
'''
(end of the data)
  • Real-world programmers are constrained by the physical memory of the systems on which they intend to run their code
  • Analyzing the time and space complexity of an algorithm using asymptotic notations helps developers select the most efficient algorithm for a given problem
  • Algorithmic complexity
    The inherent difficulty of solving a problem using a specific algorithm
  • Highly complex algorithms can be computationally expensive and may not be practical for real-world applications, especially those with limited resources
  • Algorithmic complexity analysis is widely used in various domains, including computer science, operations research, and decision-making
  • Addressing the challenges of algorithmic complexity analysis requires a deep understanding of algorithms, data structures, and the specific problem context, as well as the ability to apply advanced analytical methods and techniques
  • As technology and computational power continue to evolve, the need for efficient and scalable algorithms becomes increasingly important
  • Data structure
    A specific way of organizing data in a specialized format on a computer to enable efficient information organization, processing, storage, and retrieval
  • Every application, piece of software, or program's foundation consists of two components: algorithms and data
  • Characteristics of data structures
    • They can be linear or non-linear, arranging data in sequential order or in a more complex, interconnected manner
    • They can be static (with fixed formats and sizes) or dynamic (with variable formats and sizes)
    • Time complexity and space complexity are important considerations in the design and selection of data structures
  • Algorithm
    A set of rules or instructions for solving a problem or performing a task, especially by a computer
Unrelated to the article above, calculated results:
____________
## Calculated reaction thermochemistry (isolated molecules, 298.15 K, ±0.8 kcal/mol)

reaction                                                                                       type                                             ΔH (kcal/mol)
ON=C(CC1CCC1)c1ccncc1 + ClCl → ON=C(c1ccncc1)C(Cl)C1CCC1 + Cl                                  chlorination of a saturated carbon               -27.8
ON=C(CC1CCC1)c1ccncc1 + [H][H] → ONC(CC1CCC1)c1ccncc1                                          hydrogenation of the C=N bond                    -11.9
ON=C(CC1CCC1)c1ccncc1 + ClCl → ON=C(CC1CCC1)c1ccnc(Cl)c1 + Cl                                  chlorination of the aromatic ring                -30.9
ON=C(CC1CCC1)c1ccncc1 + C → Cc1ccncc1 + ON=CCC1CCC1                                            exchange of groups with methane                  6.5
CC#CC=C(C)c1ccc(Cl)cc1 + C=CC=C → CC#CC1CC=CCC1(C)c1ccc(Cl)cc1                                 Diels-Alder reaction with 1,3-butadiene          -32.4
CC#CC=C(C)c1ccc(Cl)cc1 + O → CC#CCC(C)(O)c1ccc(Cl)cc1                                          addition of water to the C=C bond                -7.1
CC#CC=C(C)c1ccc(Cl)cc1 + ClCl → CC#CC=C(C)c1ccc(Cl)c(Cl)c1 + Cl                                chlorination of the aromatic ring                -27.4
CC#CC=C(C)c1ccc(Cl)cc1 + ClCl → CC#CC=C(CCl)c1ccc(Cl)cc1 + Cl                                  chlorination of a saturated carbon               -26.6
O=C(CF)Nc1cccc(F)c1 + O → Nc1cccc(F)c1 + O=C(O)CF                                              hydrolysis of the C(=O)-N bond                   5.8
O=C(CF)Nc1cccc(F)c1 + O[N+](=O)[O-] → O=C(CF)Nc1ccc([N+](=O)[O-])c(F)c1 + O                    nitration of the aromatic ring with nitric acid  -23.4
O=C(CF)Nc1cccc(F)c1 + ClCl → O=C(CF)Nc1cc(F)ccc1Cl + Cl                                        chlorination of the aromatic ring                -29.0
O=C(CF)Nc1cccc(F)c1 + C → CCF + O=CNc1cccc(F)c1                                                exchange of groups with methane                  6.9
C#Cc1nc2ccc(C(=O)OC)cc2[nH]1 + ClCl → C#Cc1nc2cc(Cl)c(C(=O)OC)cc2[nH]1 + Cl                    chlorination of the aromatic ring                -22.8
C#Cc1nc2ccc(C(=O)OC)cc2[nH]1 + O[N+](=O)[O-] → C#Cc1nc2cc([N+](=O)[O-])c(C(=O)OC)cc2[nH]1 + O  nitration of the aromatic ring with nitric acid  -23.3
C#Cc1nc2ccc(C(=O)OC)cc2[nH]1 + ClCl → C#Cc1nc2ccc(C(=O)OC)c(Cl)c2[nH]1 + Cl                    chlorination of the aromatic ring                -24.7
C#Cc1nc2ccc(C(=O)OC)cc2[nH]1 + ClCl → C#Cc1nc2ccc(C(=O)OCCl)cc2[nH]1 + Cl                      chlorination of a saturated carbon               -26.8
N#CC=Cc1ccc(F)cc1 + O → N#CCC(O)c1ccc(F)cc1                                                    addition of water to the C=C bond                -7.2
N#CC=Cc1ccc(F)cc1 + C=CC=C → N#CC1CC=CCC1c1ccc(F)cc1                                           Diels-Alder reaction with 1,3-butadiene          -36.5
N#CC=Cc1ccc(F)cc1 + O[N+](=O)[O-] → N#CC=Cc1ccc(F)c([N+](=O)[O-])c1 + O                        nitration of the aromatic ring with nitric acid  -21.8
N#CC=Cc1ccc(F)cc1 + O → N#CC(O)Cc1ccc(F)cc1                                                    addition of water to the C=C bond                -4.5
CS(=O)C1NC(=O)C1c1ccc(Cl)cc1 + ClCl → CS(=O)C1NC(=O)C1c1ccc(Cl)c(Cl)c1 + Cl                    chlorination of the aromatic ring                -27.0
____________
-- end --
  • Data
    Information optimized for processing and movement, stored on computers as facts and figures
  • Algorithms
    The rules and instructions that turn data into something useful to programming
  • Data structures
    • Can be linear or non-linear, arranging data in sequential order or in a more complex, interconnected manner
    • Can be static (with fixed formats and sizes) or dynamic (with variable formats and sizes)
    • Time complexity, the running time or execution time of a program, should be limited for efficient data processing
    • Space complexity, the amount of space occupied, should be minimized for proper device function
    • The relationship between related data and permissible operations on that data defines the data structure
  • Linear data structures
    Arrange data elements in a sequential order, with each element linked to the ones in front and behind it
  • Examples of linear data structures
    • Stacks
    • Arrays
    • Queues
    • Linked lists
  • Stacks
    • Linear data structures that follow the LIFO (last-in, first-out) or FILO (first-in, last-out) order
    • The main operations are "push" (insert) and "pop" (delete), which add and remove elements from the top of the stack, respectively
  • Stacks
    • Have applications in web browser history, undo/redo functionality, notification management, and more
    • Are commonly implemented using arrays or linked lists, and their time complexity for push and pop operations is O(1)
    • Are used in various algorithms and data structures, such as expression evaluation, function calls, and depth-first search (DFS) in graphs
  • Queues
    • Linear data structures that follow the FIFO (first-in, first-out) order
    • The main operations are "enqueue" (insert at the rear) and "dequeue" (delete from the front)
  • Queues
    • Have applications in task scheduling, batch processing, buffering, network protocols, and printer management
    • Are commonly implemented using arrays or linked lists, and their time complexity for enqueue and dequeue operations is O(1)
    • Are used in various algorithms and data structures, such as breadth-first search (BFS) in graphs and job scheduling in operating systems
  • Arrays
    • Linear data structures that store a collection of similar data types in contiguous memory locations
    • Can be one-dimensional or multi-dimensional, allowing for efficient storage and manipulation of data
  • Arrays
    • Have applications in sorting, searching, matrix operations, stacks, queues, and graph representation
    • The time complexity for array operations, such as accessing, inserting, and deleting elements, depends on the size of the array and the specific operation being performed
    • Are widely used in various algorithms and data structures due to their simple implementation and efficient memory utilization
  • Linked lists
    • Linear data structures that store data elements in separate memory locations, connected by pointers
    • Can be singly linked, doubly linked, or circular, depending on the direction and nature of the links between nodes
    • The first element is known as the "head," and the last element is the "tail" or "null"
  • Linked lists
    • Allow for dynamic memory allocation, efficient insertion and deletion operations, and the representation of complex data structures like stacks and queues
    • Have applications in memory allocation, arithmetic operations on large integers, graph representation, and file systems
  • Non-linear data structures

    Characterized by the random arrangement of data elements, with each element connected to one or more other elements
  • Types of non-linear data structures
    • Trees
    • Graphs
  • Tree data structures
    • Hierarchical in nature, with a root node and child nodes organized in a tree-like structure
    • Each node can have one or more child nodes, but only one parent node (except for the root node)
  • Tree data structures
    • Have applications in file systems, search algorithms (e.g., binary search trees), expression parsing, and decision-making processes
    • Various types of trees exist, such as binary trees, binary search trees, AVL trees, and B-trees, each with its own characteristics and use cases
  • Graph data structures
    • Consist of nodes (vertices) connected by edges, representing relationships between data elements
    • Can be directed (with one-way edges) or undirected (with two-way edges), and can also be weighted (with assigned edge values)
  • Graph data structures
    • Have applications in social network analysis, route planning, recommendation systems, and various optimization problems
    • Are often used to represent complex relationships and interconnections between data elements, making them a powerful tool in data analysis and problem-solving
  • Data types
    • Boolean
    • Integer
    • Floating-point Numbers
    • Fixed-point Numbers
    • Pointers
    • Character
    • String
  • Applications of data structures
    • Storing Data
    • Resource and Service Management
    • Data Exchange
    • Ordering and Sorting
    • Indexing
    • Searching
    • Scalability